Interesting accounting

I can understand what you are saying Damo for the prices of goods rising with the hikes in transporting their goods.

But Gasoline is also used by near every working person out there, ON ITS OWN...THIS should be included in inflation prices.

they are leaving out what it COSTS US to drive and to heat our homes by doing it the way they do, RIGHT?

Where do gas prices that we pay to drive get calculated in to inflation?
It is accounted for in Cost of Living. This is one of the areas that I was talking about. You would have to separate the fuel sold for delivering goods from the fuel sold for driving to work, etc. Hence the Cost of Living reports being separate from the Inflation rate. In order to be consistent they report it the same way that they have in the past. It isn't sneaky, it is the same way they have done it for many many decades in order to keep it sane they continue.
I just read today where falling gas prices were pushing the CPI down. funny when gas prices were going up they seemed to be stated excluding energy and food prices....
I just read today where falling gas prices were pushing the CPI down. funny when gas prices were going up they seemed to be stated excluding energy and food prices....
Once again, it is accounted for at the beginning. The Prince Index falls because the delivery is cheaper, the cost of manufacture is cheaper because Direct Energy Costs have lowered as well. The price of gas has an effect on the CPI, as I have explained repeatedly in this thread. It is the reason that it is not also directly accounted for as it would exaggerate the effect.
I think you missed the point I was trying to make in this thread about the manipulation and spin placed on these statistics.....
I think you missed the point I was trying to make in this thread about the manipulation and spin placed on these statistics.....
And I think you deliberately miss the point about why it is the way it is because it fits into your argument better if you can pretend that some conglomeration of big baddies is out to trick you.
I just want the facts not spin Damo.
If I see a headline that says the CPI is up 2.5% then I want it to be figured the same way every time, not have to read down and find that this excludes energy and food. and then the next time they have included energy but not food, etc...
I just want the facts not spin Damo.
If I see a headline that says the CPI is up 2.5% then I want it to be figured the same way every time, not have to read down and find that this excludes energy and food. and then the next time they have included energy but not food, etc...
You are upset because they don't include gas prices, then when it says that the gas prices effet it you think it is because they included it at the backend. That is where you messed this one. The gas prices always effect the CPI in the same way because they are accounted for as Direct Energy Costs at the front end. The cost of items is relative to the cost of the delivery and manufacture of the item. Thus it is always accounted for.
Sigh you still miss the point of how the CPI is reported irregularly depending on the political spin that is desired at the time.

Oh well
Sigh you still miss the point of how the CPI is reported irregularly depending on the political spin that is desired at the time.

Oh well
No, you miss the point.

It was factored the same. That the story says that fuel effects prices is not surprising, because fuel prices do effect prices. I explained how it happens several times in the thread. *sigh*
You keep thinking how it is reported means that it was factored differently than before. It was not.

Next comes a table of results. The page continues afterwards.
=====
Crystal structure (computed, machine-learned potential, ±1.2 kcal/mol per atom)

Ti2ReCu
Space group P4/mmm (No. 123), 4 atoms in the conventional cell
Cell: a = 4.305 Å, c = 3.156 Å
Ti ×2 at 0.5000 0.0000 0.5000; neighbours 4 Re at 2.67 Å, 4 Cu at 2.67 Å, 6 Ti at 3.04–3.16 Å
Cu ×1 at 0.0000 0.0000 0.0000; neighbours 8 Ti at 2.67 Å, 4 Re at 3.04 Å, 2 Cu at 3.16 Å
Re ×1 at 0.5000 0.5000 0.0000; neighbours 8 Ti at 2.67 Å, 4 Cu at 3.04 Å, 2 Re at 3.16 Å
Volume 58.5 Å³ per formula unit, formation energy -18 kcal/mol
Same arrangement of atoms: Ti2MnPt, TaMnOs2, MgCo2Sn, ZrTaOs2
=====

This is the "spin" I was talking about in stories. This would not be considered an editorial hence the Fairness Doctrine would not apply. You would have no recourse but simply looking at this report and dealing with it...
Nope. It would have something to do with the reporting of it though. If I write an article reporting on this it is an article and not an editorial. You have nothing to do, no other sources, you hear no other side.

Unrelated to the piece above, numbers from a calculation:
+++
Crystal structures (calculated, from a machine-learned potential, ±0.03 eV/atom)

### GdRe3O15
Space group Pna2_1 (No. 33), 76 atoms in the conventional cell
Cell: a = 14.801 Å, b = 8.440 Å, c = 10.843 Å
Gd ×4; neighbours 9 O at 2.31–2.69 Å
Re ×4; neighbours 4 O at 1.71–1.75 Å
Re ×4; neighbours 4 O at 1.70–1.76 Å
Re ×4; neighbours 4 O at 1.71–1.76 Å
O ×4; neighbours 1 Re at 1.75 Å, 1 Gd at 2.32 Å
O ×4; neighbours 1 Re at 1.76 Å, 1 Gd at 2.33 Å
O ×4; neighbours 1 Re at 1.76 Å, 1 Gd at 2.31 Å
O ×4; neighbours 1 Gd at 2.63 Å
O ×4; neighbours 1 Gd at 2.63 Å
O ×4; neighbours 1 Gd at 2.69 Å
O ×4; neighbours 1 Re at 1.71 Å
O ×4; neighbours 1 Re at 1.75 Å, 1 Gd at 2.33 Å
O ×4; neighbours 1 Re at 1.71 Å
O ×4; neighbours 1 Re at 1.71 Å
O ×4; neighbours 1 Re at 1.70 Å
O ×4; neighbours 1 Re at 1.75 Å, 1 Gd at 2.32 Å
O ×4; neighbours 1 Re at 1.71 Å
O ×4; neighbours 1 Re at 1.71 Å
O ×4; neighbours 1 Re at 1.75 Å, 1 Gd at 2.37 Å
Volume 338.6 Å³ per formula unit, formation energy -1.247 eV/atom

### Gd3RuO7
Space group Cmcm (No. 63), 44 atoms in the conventional cell
Cell: a = 10.576 Å, b = 7.221 Å, c = 7.380 Å
Gd ×8; neighbours 7 O at 2.22–2.48 Å
Gd ×4; neighbours 8 O at 2.32–2.63 Å
Ru ×4; neighbours 6 O at 1.95 Å
O ×4; neighbours 2 Ru at 1.95 Å, 2 Gd at 2.48 Å
O ×8; neighbours 4 Gd at 2.22–2.32 Å
O ×16; neighbours 1 Ru at 1.95 Å, 3 Gd at 2.36–2.63 Å
Volume 140.9 Å³ per formula unit, formation energy -2.983 eV/atom

### Sr2GdRuO6
Space group C2/m (No. 12), 20 atoms in the conventional cell
Cell: a = 9.936 Å, b = 5.768 Å, c = 5.849 Å, β = 124.85 °
Sr ×4; neighbours 12 O at 2.51–3.35 Å
Gd ×2; neighbours 6 O at 2.23 Å
Ru ×2; neighbours 6 O at 1.95 Å
O ×4; neighbours 1 Ru at 1.95 Å, 1 Gd at 2.24 Å, 4 Sr at 2.51–3.35 Å
O ×8; neighbours 1 Ru at 1.95 Å, 1 Gd at 2.23 Å, 4 Sr at 2.59–3.28 Å
Volume 137.5 Å³ per formula unit, formation energy -2.662 eV/atom

### Sr2GdRuO6
Space group I4/m (No. 87), 20 atoms in the conventional cell
Cell: a = 5.745 Å, c = 8.328 Å
Sr ×4; neighbours 12 O at 2.60–3.27 Å
Gd ×2; neighbours 6 O at 2.22–2.23 Å
Ru ×2; neighbours 6 O at 1.94 Å
O ×4; neighbours 1 Ru at 1.95 Å, 1 Gd at 2.22 Å, 4 Sr at 2.88 Å
O ×8; neighbours 1 Ru at 1.94 Å, 1 Gd at 2.23 Å, 4 Sr at 2.60–3.27 Å
Volume 137.4 Å³ per formula unit, formation energy -2.656 eV/atom
Same arrangement of atoms: Sr2YTaO6, Ba2GdNbO6, Sr2ZnMoO6, Ca2MnTiO6

### Sr2GdRuO6
Space group P2_1/c (No. 14), 20 atoms in the conventional cell
Cell: a = 5.766 Å, b = 5.821 Å, c = 9.970 Å, β = 124.91 °
Sr ×4; neighbours 10 O at 2.52–3.30 Å
Gd ×2; neighbours 6 O at 2.24 Å
Ru ×2; neighbours 6 O at 1.95 Å
O ×4; neighbours 1 Ru at 1.95 Å, 1 Gd at 2.24 Å, 4 Sr at 2.52–3.30 Å
O ×4; neighbours 1 Ru at 1.96 Å, 1 Gd at 2.25 Å, 3 Sr at 2.53–2.86 Å
O ×4; neighbours 1 Ru at 1.95 Å, 1 Gd at 2.24 Å, 3 Sr at 2.53–2.90 Å
Volume 137.2 Å³ per formula unit, formation energy -2.669 eV/atom

### Gd2S3O12
Space group P1 (No. 1), 17 atoms in the conventional cell
Cell: a = 6.304 Å, b = 6.761 Å, c = 6.981 Å, α = 80.09 °, β = 67.24 °, γ = 86.88 °
Gd ×1; neighbours 8 O at 2.31–2.74 Å
Gd ×1; neighbours 8 O at 2.28–2.47 Å
S ×1; neighbours 3 O at 1.50–1.57 Å
S ×1; neighbours 3 O at 1.50–1.55 Å
S ×1; neighbours 3 O at 1.46–1.48 Å
O ×1; neighbours 1 S at 1.50 Å, 1 Gd at 2.35 Å
O ×1; neighbours 1 S at 1.57 Å, 2 Gd at 2.41–2.45 Å
O ×1; neighbours 1 S at 1.55 Å, 2 Gd at 2.38–2.42 Å
O ×1; neighbours 1 S at 1.50 Å, 1 Gd at 2.31 Å
O ×1; neighbours 1 S at 1.55 Å, 2 Gd at 2.33–2.47 Å
O ×1; neighbours 1 S at 1.55 Å, 2 Gd at 2.33–2.41 Å
+++

Pretending that the newpapers that put out articles about the report never would have a spin to their stories is simply disingenuous.
Pretending that the newpapers that put out articles about the report never would have a spin to their stories is simply disingenuous.
I am not pretending that at all, So no disengenuity here. I was just stating that I don't like it and just prefer the just the facts.
Pretending that the newpapers that put out articles about the report never would have a spin to their stories is simply disingenuous.
I am not pretending that at all, So no disengenuity here. I was just stating that I don't like it and just prefer the just the facts.
You miss the point again, there is no "just the facts" reporters spin their stories in their choice of words.

For example. If I write a story about a suicide bombing and use "freedom fighter" instead of "terrorist" and call it just a "bombing" but don't mention how it was delivered does it change the story? It would not be an editorial and would not fall under the Fairness Doctrine, there would be no other "side" reported. Or conversely if I write the same story and instead of calling it a bombing I use "homicide bomber" and "terrorist" instead...

This was how it happened in the past, but there was no other source...

It is much easier to get a wide range of actual information and to weed out the spin when it is obvious. Much easier to make decisions and opinions based on such information.
So why are we down to 7 (i think) major media sources in the USA now Damo ?
Because other forms of media have taken their place. People get information from far more than these places nowadays. Thankfully, we have far more choices. Instantly we access the BBC, Al Arabiya, blogspots, etc. We have far more access to more direct information than ever before. Therefore media outlets do not make quite as much as they did before, they consolidate just like any other companies...